== Material ==
<<<
Relaxed crystal structures (computed, from a machine-learned potential, ±1.2 kcal/mol per atom)

LiCr3P4O15
Space group Pna2_1 (No. 33), 92 atoms in the conventional cell
Cell: a = 17.320 Å, b = 10.375 Å, c = 6.309 Å
Li ×4 at 0.7449 0.4506 0.6667; neighbours 5 O at 2.16–2.45 Å
Cr ×4 at 0.8996 0.9889 0.4000; neighbours 6 O at 1.95–2.04 Å
Cr ×4 at 0.8993 0.4884 0.4606; neighbours 6 O at 1.96–2.04 Å
Cr ×4 at 0.9994 0.7496 0.6807; neighbours 6 O at 1.91–2.03 Å
P ×4 at 0.8227 0.2441 0.3036; neighbours 4 O at 1.51–1.57 Å
P ×4 at 0.8225 0.7438 0.5547; neighbours 4 O at 1.51–1.56 Å
P ×4 at 0.9438 0.0054 0.9015; neighbours 4 O at 1.50–1.58 Å
P ×4 at 0.9440 0.5050 0.9586; neighbours 4 O at 1.50–1.59 Å
O ×4 at 0.8273 0.3425 0.4820; neighbours 1 P at 1.52 Å, 1 Cr at 1.97 Å, 1 Li at 2.16 Å
O ×4 at 0.7502 0.2916 0.1773; neighbours 2 P at 1.56 Å
O ×4 at 0.8094 0.1058 0.3726; neighbours 1 P at 1.52 Å, 1 Cr at 1.98 Å, 1 Li at 2.27 Å
O ×4 at 0.8287 0.8418 0.3761; neighbours 1 P at 1.52 Å, 1 Cr at 1.96 Å, 1 Li at 2.16 Å
O ×4 at 0.8091 0.6054 0.4858; neighbours 1 P at 1.52 Å, 1 Cr at 1.99 Å, 1 Li at 2.26 Å
O ×4 at 0.8893 0.7544 0.7074; neighbours 1 P at 1.51 Å, 1 Cr at 1.91 Å
O ×4 at 0.8930 0.9779 0.0895; neighbours 1 P at 1.50 Å, 1 Cr at 1.97 Å, 1 Li at 2.45 Å
O ×4 at 0.8974 0.0248 0.7038; neighbours 1 P at 1.50 Å, 1 Cr at 1.95 Å
O ×4 at 0.8902 0.2547 0.1536; neighbours 1 P at 1.51 Å, 1 Cr at 1.92 Å
O ×4 at 0.8975 0.5242 0.1562; neighbours 1 P at 1.50 Å, 1 Cr at 1.96 Å
O ×4 at 0.8942 0.4772 0.7696; neighbours 1 P at 1.50 Å, 1 Cr at 1.96 Å
O ×4 at 0.0031 0.1185 0.9435; neighbours 1 P at 1.58 Å, 2 Cr at 2.03 Å
O ×4 at 0.0071 0.8965 0.8749; neighbours 1 P at 1.58 Å, 2 Cr at 1.96–2.01 Å
O ×4 at 0.0077 0.3965 0.9860; neighbours 1 P at 1.59 Å, 2 Cr at 1.95–2.01 Å
O ×4 at 0.0032 0.6187 0.9177; neighbours 1 P at 1.58 Å, 2 Cr at 2.02–2.04 Å
Volume 283.4 Å³ per formula unit, formation energy -1319 kcal/mol

---

CuAl2
Space group I4/mcm (No. 140), 12 atoms in the conventional cell
Cell: a = 6.027 Å, c = 4.839 Å
Al ×8 at 0.1583 0.6583 0.5000; neighbours 4 Cu at 2.57 Å, 3 Al at 2.70–2.88 Å
Cu ×4 at 0.0000 0.0000 0.7500; neighbours 2 Cu at 2.42 Å, 8 Al at 2.57 Å
Volume 43.9 Å³ per formula unit, formation energy -10 kcal/mol
>>>

== Request ==
Give each line above that contains "group".

== Reply ==
Space group Pna2_1 (No. 33), 92 atoms in the conventional cell
Space group I4/mcm (No. 140), 12 atoms in the conventional cell